Fat Slap News....
”Health…Reach”Did you know.... Apple Cider Vinegar added to a warm bath will invigorated your fatigued body!! Pour ACV over your shoulder and chest. Vinegar also restores the Natural germ-killing acidityof your skin..... Which when bathing is washed away!!
”Sodium-the Real Problem”
Because Sodium is linked to so many diseases.... Safety dictates that you begin reading all labels before buying packaged foods. Avoid foods with more than 150 mg of Sodium/serving. Try using sage, thyme, garlic and other tasty spices in cooking...while dropping the "Salt Shaker" in the garbage!!
But did you know "Sodium"kills you cells!! "
Salt Bursts Cells"
Eliminate as much Salt as you can from your diet and you will live to be 100...barring no bad accidents!!
FAT LOSS PILLS...Safe or Harmful?button Tweet Follow @getskinny47 Email me: Contact UsOk, let's checkout these fat loss pills out, but first let me ask you. Desperation is a very strong emotion-it gives the impression there's no other way to solve a problem. Is your weight a real life threatening problem or are you looking for a fast fix from an overweight situation you've been experiencing for years? What's more important your health or taking off a few pounds that you'll just gain back next week? Is that why you put the only thing that keeps you on this planet at risk..being desperate to drop pounds? Have you even though about healthy weight loss, the kind you don't gain back....if so click here.
Think about this for awhile before reading on. Answer the questions honestly write your answers down.
![]() Fat Loss Pills on the Market
Let's start by reviewing the clinical data on Adapexin-P. This says it all, a review from a user on Amazon 5 star (top) reviews:
"5.0 out of 5 stars diet pills don't work by themselves I have gone through week 2 of my trial--exercising (zumba and DC) 3-5 times a week and have lost 11 lbs and 4 inches off my hips and stomach (combined) I read all the reviews about how it didn't work for you--well you have to cut your caloric intake, drink tons of water, and exercise. Unfortunately sitting on your butt isn't going to do anything." Hey wait a minute, isn't that what I have been preaching about for over 15 years. Drop calories and get your butt up off the couch and move-it's call exercise. Of course, minus the drug. Because if you are exercising 5 times a week and have cut calories even but 25%, you can't help but lose weight. And you don't need untested drugs to do it. Here's another review from Amazon: "I force myself to walk/jog 2-3 times a week bc of lack of energy. I started this pill 4 days ago and have more energy then I have in years. I'm even jumping on the trampoline with my son! It has curved my appetite and I have lost 4lbs. I'm waiting a week to re-take measurements but I feel like I've lost some. So far, pretty wonderful!" She forces herself to walk, she must not walk long enough for adrenalin to kick in and take her through the rest of the workout on a cloud!! So, what do the 1 star reviewers have to say: "Very disappointed because after using this product I have NOT had an increase in energy or a decrease in appetite." "I took this product for 2 weeks, along with exercising 3-4 times week...and if anything it made me hungrier, rather than helping to curb my appetite. I actually GAINED 4 lbs. in the 2 weeks I was on this product. Now what? I'm getting my $ back...what a waste!" "I have tried all kinds of diet pills, and they do not work. This product caused major heartburn and I did not lose weight at all." I could not have said it better: "Did not like this product. Did not work as explained online. BOGUS! I did all that it instructed and still no difference with or without this product. I guess you should just eat less, and move more!" Of the 24 reviews 10 were the bottom at 1 star that roughly 40% of the users.
Now, the first thing you should be asking yourself before putting any fat loss pills/drugs into your body, is it safe? Are there any side effects? Has the product been tested by an independent lab? Well, let's see: You might wonder how companies are allowed to sell potentially unsafe fat loss pills? Dietary supplements and weight-loss crap aren't subject to the hundreds of rigorous conditions and standards as are prescription drugs. These ineffective, sometimes dangerous pills can be sold with the bear minimum of testing or label warnings. In fact the virtually account to no agency. These fraudulent companies are left to their own devious devices. These fat loss pills and active ingredients are rated by the FDA to be:
Alli — the prescription drug version is orlistat (Xenical); Decreases absorption of dietary fat. Effective weight-loss amounts typically less for OTC versus prescription. FDA investigating reports the drug causes liver damage
Bitter orange - Increases calories burned; Insufficient reliable evidence to rate; Possibly unsafe Chitosan - Blocks absorption of dietary fat; Insufficient reliable evidence to rate; not known to be safe. Chromium - Increases calories burned, decreases appetite and builds muscle; Insufficient reliable evidence to rate; Likely safe if taken in small amounts. Conjugated linoleic acid (CLA) (I have to comment on this product. I have consumed this drug for 3 days tops, I got a horrible red burning rash on my legs and abdomen. Be very careful with this drug!!) This is what it's purported to do: Reduces body fat and builds muscle. This is what the FDA say, I don't believe it: Possibly effective; Possibly safe.
Country mallow (heartleaf) - Decreases appetite and increases calories burned; Insufficient reliable evidence to rate; likely unsafe and banned by FDA.
Ephedra: has killed by inducing heart failure; Decreases appetite; Possibly effective, any product with this drug in it is unsafe and banned by FDA. Green tea extract - Drink it for it's health benefits. Increases calorie and fat metabolism and decreases appetite; a statement of half trues, in my experience I found non of these claims to be true. Insufficient reliable evidence to rate; Possibly safe Guar gum - Blocks absorption of dietary fat and increases feeling of fullness; Possibly ineffective; Likely safe. Hoodia - Decreases appetite; Insufficient reliable evidence to rate; Insufficient information in total. Read more:click here. The reports you have read concerning the above fat loss pills comes from the FDA conclusion. Because of the lack of testing not much can be reported. Most, I would never put in my body. There have not been enough studies and clinical trials, if any at all to warrant the risk! ![]() Most fat loss pills and other weight loss drugs are to be used no long than 12 weeks, before they become a health risk. Most losing weight drugs: Increased blood pressure significantly Cause dizziness Give you dry mouth Make you Sleepy Cause a nervousness: agitated, irritable state Constant constipation If you have medical conditions like: All forms of heart disease; if you are taking medicines for high blood pressure; if you an overactive thyroid gland; eye problems such as glaucoma. You had better not be taking any form of drugs unless proscribed by your doctor if you are pregnant!! I'll be reporting more information about fat loss pills in the future. DL Grace pMed; BSM; ASEMT The Slimming Diet Six-Diets Diet-reviews Fat Loss Pills Contact Us

How many lines below contain "C1-C2-C3-N4"?

'''
Calculated isomers (gas phase, 298.15 K, ±0.8 kJ/mol)

C21H26N2O

isomer                                               relative enthalpy (kJ/mol)
C=Cc1cc(NCc2cccc(O)c2)c2c(c1)[C@@H]([C@H](C)CN)CC2   2.7
C=Cc1cc(NCc2cccc(O)c2)c2c(c1)[C@@H]([C@@H](C)CN)CC2  0.0

C6H13NO

isomer           relative enthalpy (kJ/mol)
C/C(=C\N(C)C)CO  6.2
C/C(=C/N(C)C)CO  0.0

C5H9NO2

isomer          relative enthalpy (kJ/mol)
CO/C=N\CC(C)=O  15.0
CO/C=N/CC(C)=O  0.0

C7H9F3O2

isomer                           relative enthalpy (kJ/mol)
O=C1CC[C@@H](C(F)(F)F)C[C@@H]1O  14.5
O=C1CC[C@@H](C(F)(F)F)C[C@H]1O   0.0


## Conformers (computed, isolated molecules, atoms numbered as in the SMILES, hydrogens last, from a machine-learned potential, ±0.4 kJ/mol)

### C=C[C@H](C)O[C@H](OC(=O)c1cc(SC)nc(C(C)C)n1)C(N)=O

conformer: shape | ΔE (kJ/mol)
1: C1-C2-C3-C4 -128°; C2-C3-O5-C6 -73°; C3-O5-C6-O7 -84°; O5-C6-O7-C8 109°; C6-O7-C8-O9 -12° | 0.00
2: C1-C2-C3-C4 -117°; C2-C3-O5-C6 -62°; C3-O5-C6-O7 -113°; O5-C6-O7-C8 84°; C6-O7-C8-O9 -2° | 0.00
3: C1-C2-C3-C4 -128°; C2-C3-O5-C6 -74°; C3-O5-C6-O7 -83°; O5-C6-O7-C8 110°; C6-O7-C8-O9 -9° | 0.02
4: C1-C2-C3-C4 -129°; C2-C3-O5-C6 -74°; C3-O5-C6-O7 -82°; O5-C6-O7-C8 110°; C6-O7-C8-O9 -5° | 0.10
5: C1-C2-C3-C4 -125°; C2-C3-O5-C6 -68°; C3-O5-C6-O7 -66°; O5-C6-O7-C8 -71°; C6-O7-C8-O9 -2° | 1.17

### CC#CC[C@](O)(C#N)[Si](C)(C)C

1: C3-C4-C5-O6 55°; C4-C5-O6-H18 -51°; C4-C5-Si9-C10 180° | 0.00
2: C3-C4-C5-O6 179°; C4-C5-O6-H18 -63°; C4-C5-Si9-C10 -50° | 8.04
3: C3-C4-C5-O6 -62°; C4-C5-O6-H18 -59°; C4-C5-Si9-C10 45° | 9.98
4: C3-C4-C5-O6 -65°; C4-C5-O6-H18 -178°; C4-C5-Si9-C10 54° | 14.99
5: C3-C4-C5-O6 176°; C4-C5-O6-H18 71°; C4-C5-Si9-C10 -171° | 17.62

### C=Cc1n[nH]c(NC(C)=O)n1

1: C1-C2-C3-N4 -179°; N5-C6-N7-C8 1°; C6-N7-C8-C9 178°; hydrogen bond N5-H···O10 2.12 Å | 0.00
2: C1-C2-C3-N4 -1°; N5-C6-N7-C8 0°; C6-N7-C8-C9 180°; hydrogen bond N5-H···O10 2.12 Å | 4.97
3: C1-C2-C3-N4 180°; N5-C6-N7-C8 180°; C6-N7-C8-C9 0° | 29.28
4: C1-C2-C3-N4 180°; N5-C6-N7-C8 1°; C6-N7-C8-C9 0° | 32.69

### O=C(/C=C/[C@H](O)OC(F)(F)F)C1CC1

1: O1-C2-C3-C4 -6°; C3-C4-C5-O6 131°; C4-C5-O6-H18 170°; C4-C5-O7-C8 -150°; C5-O7-C8-F9 -172° | 0.00
2: O1-C2-C3-C4 2°; C3-C4-C5-O6 -123°; C4-C5-O6-H18 174°; C4-C5-O7-C8 -151°; C5-O7-C8-F9 -52° | 2.51
3: O1-C2-C3-C4 -2°; C3-C4-C5-O6 125°; C4-C5-O6-H18 -48°; C4-C5-O7-C8 -146°; C5-O7-C8-F9 -177° | 5.75
4: O1-C2-C3-C4 -5°; C3-C4-C5-O6 -129°; C4-C5-O6-H18 175°; C4-C5-O7-C8 -150°; C5-O7-C8-F9 -173° | 9.64

### N#C/C=C/[C@H]1C[C@H]1CCl

1: C3-C4-C5-C6 149°; C6-C7-C8-Cl9 -85° | 0.00
2: C3-C4-C5-C6 17°; C6-C7-C8-Cl9 151° | 0.19
3: C3-C4-C5-C6 16°; C6-C7-C8-Cl9 -79° | 3.22
4: C3-C4-C5-C6 150°; C6-C7-C8-Cl9 11° | 5.60
5: C3-C4-C5-C6 -149°; C6-C7-C8-Cl9 157° | 7.15

### N#C/C=C/[C@H]1C[C@@H]1CCl

1: C3-C4-C5-C6 15°; C6-C7-C8-Cl9 -148° | 0.00
2: C3-C4-C5-C6 -94°; C6-C7-C8-Cl9 -153° | 1.10
3: C3-C4-C5-C6 13°; C6-C7-C8-Cl9 80° | 1.35
4: C3-C4-C5-C6 -32°; C6-C7-C8-Cl9 83° | 2.19
5: C3-C4-C5-C6 -82°; C6-C7-C8-Cl9 82° | 2.33


## Computed bonds broken and formed (gas phase, 298.15 K, bond dissociation enthalpies in kJ/mol, ±2 kJ/mol)

CC(CCO)C(F)(F)F + [H][H] (hydrogen) -> F (hydrogen fluoride) + CC(CCO)C(F)F
Broken: F-C in CC(CCO)C(F)(F)F 535.7, H-H in [H][H] (hydrogen) 435.4
Formed: F-H in F (hydrogen fluoride) 570.3, C-H in CC(CCO)C(F)F 424.4
ΔH = 971.1 - 994.7 = -23.6 kJ/mol
'''

4